Elderberry Syrup
During the winter months we always had a bundled basket full of fold and flu medicines. We had our stockpile of over-the-counter medication or prevention. Because, who likes being sick? Am I right?
Since our journey to being more self sufficient, I found a path to herbalism which has opened a whole new world for our health, and medicinal cabinet. Our medicine baskets are full of tinctures, salves, dried herbs and more. I am so thankful to know that I can walk outside in the summer and have a whole world of medicine right under my feet and know exactly what to do with it.
When I started to read about elderberry I was a little blown away about all its good for. Not only does this plant have powerful antiviral properties, but its also helpful in treating flus, colds, herpes, shingles, diabetes, respiratory conditions, and high blood pressure. Making this herb a must have in your medicinal cabinet.
The Elderberry co. has a plethora of beautiful, and tasty options to get your intake of elderberry in your diet. Their syrup is easily the best tasting syrup we have ever had, with a blend of elderberries, and arena berries making this syrup not only good for your immune system but your hair skin and nails as well. They make gummies as well, collagen/ biotin gummies and elder-gummes, they taste so good its hard not to eat them all the time. They have elderberry infused honeys and teas that would make fantastic gifts and are delicious as well.
The Elderberry Co. also has a elderberry syrup kit, where you can make your own syrup at home, it's so incredibly easy and tastes so good, if you’d like to see the process head to my Instagram and check out the highlight “elder kit”. My absolute favorite part about this company is that Jenny truly loves Jesus, she radiates His love, and she empowers happy healthy families while sharing her faith and making delicious healthy herbal remedies.
If you’re one that wants to try to do things on your own, the elderberry syrup kit is a fantastic way to go, or you can individually purchase herbs and make your syrup or teas at home. I purchase all of my herbs from Mountain Rose Herbs they are fantastic, ship in orderly timing and their plant material is gorgeous.
To make things out of elder berry you absolutely can use dried berries, although fresh or frozen will be more flavorful dried is a fantastic option. Dried berries make a great tea:
2 Tbs elderberry
steep in hot water for 15 minutes
add honey and lemon juice to your liking
You can also add wonderful, vitamin packed herbs like rose hips or blueberries to your tea.
All together making elderberry syrup is so easy and fantastic for your health. Below is a guide on how to make it. Happy making!

How many lines further on contain "affinities"?

**Electron affinities of radicals (calculated, isolated molecules, 298.15 K, machine-learned potential, ±0.5 kcal/mol)**

{"radical": "[NH]c1ccc([SiH2]OCCc2ccccc2)cc1", "anion": "[NH-]c1ccc([SiH2]OCCc2ccccc2)cc1", "electron_affinity_kcal_per_mol": 48.1}
{"radical": "O=C(O)[CH]CO[SiH2]CF", "anion": "O=C(O)[CH-]CO[SiH2]CF", "electron_affinity_kcal_per_mol": 60.7}
{"radical": "[O]C(=O)CCO[SiH2]c1ccc(Cl)cc1", "anion": "O=C([O-])CCO[SiH2]c1ccc(Cl)cc1", "electron_affinity_kcal_per_mol": 87.2}
{"radical": "O=C(O)[CH]CO[SiH2]c1ccc(Cl)cc1", "anion": "O=C(O)[CH-]CO[SiH2]c1ccc(Cl)cc1", "electron_affinity_kcal_per_mol": 59.0}
{"radical": "[O]C(=O)CCO[SiH3]", "anion": "O=C([O-])CCO[SiH3]", "electron_affinity_kcal_per_mol": 82.6}
{"radical": "O=C(O)[CH]CO[SiH3]", "anion": "O=C(O)[CH-]CO[SiH3]", "electron_affinity_kcal_per_mol": 52.9}
{"radical": "O=C(O)[CH]O[SiH3]", "anion": "O=C(O)[CH-]O[SiH3]", "electron_affinity_kcal_per_mol": 35.6}

1